Health Care Funding Report
By Susan Mateja and Shereen Sayre
International News, January 2021
The International Actuarial Association Health Section (IAA), Society of Actuaries International Section, and American Academy of Actuaries (AAA) are pleased to present their newly published report “International Health Care Funding 2020.” We present 36 countries. The report visually illustrates health care funding from population resources through government and private financing to providers of medical services. In most illustrations this will exclude veterans’ and government workers’ plans.
The IAA, the Society of Actuaries and the American Academy of Actuaries wanted to explore the difficult challenge of providing health care. As you will see, countries have unique mixes of funding mechanisms to meet the medical needs of their citizens. The purpose is not to compare how each country performs in terms of access, quality or cost of care, but rather to educate the public and to facilitate engaging, informed conversation within one’s own nation, business, and among global citizens about financing health care with limited resources. We hope that you find this resource helpful, and welcome you to share the link with others, actuaries and non-actuaries alike.
The project will be periodically updated longitudinally as well as in scope. For those interested in joining the International Healthcare Funding Project Team, please contact Shereen Sayre (International Actuarial Association Health Section Council project lead) at, Rachel Slader (Society of Actuaries International Section Council representative) at, or Joe Allbright (American Academy of Actuaries Health Practice International Committee representative) at Much thanks is given in recognizing our retired lead, Susan Mateja, for her tireless effort to keep the project in focus and on time in our delivery from 2019 and into late 2020.
All nations face difficult challenges in providing health care to their people. In early winter of 2019, some members of the Society of Actuaries International Section Council, American Academy of Actuaries (AAA) Health Practice International Committee and the International Actuarial Association Health Section decided to explore how the various countries were meeting these challenges. We wanted something simple and visual and current. We wanted an international perspective, not a U.S. focused viewpoint. We decided on exploring “How is health care being financed?” Little did we know that COVID-19 would make this work even more important. The world is shrinking.
A year and half later, this endeavor resulted in an International Health Care Funding Report [1] which highlights 36 countries’ health care systems (see table 1). Health care experts were identified, and every continent is represented. This report is currently on all three organizations’ websites. This collaborative effort will continue as we learn from each other.
We see that health care is being financed in many ways. To classify our systems, we chose the health accounting framework used by WHO (World Health Organization) & OECD (Organization for Economic Co-operation and Development). It is important to understand that all countries have their own unique mix of these schemes. None are “pure.”
Our first category is Compulsory/Government schemes.
- With government schemes, health care is predominantly paid for through general taxes and all citizens and residents are usually covered. Australia incorporates this type of scheme.
- Compulsory health insurance schemes include social health insurance (SHI) and mandatory private health insurance.
- Social health insurance raises its revenues from contribution payments by employees and employers, and often from transfers from the general government budget. Government units and private insurance companies may operate a social health insurance scheme at the same time. Chile illustrates SHI.
- In contrast, the Netherlands has a system of mandatory private insurance. Here compulsory private and voluntary insurance exist in parallel and follow two different types of regulation. For example, they must accept everybody under the compulsory health insurance but may apply risk related premiums and refuse individuals under the voluntary insurance.
- We also have the compulsory medical savings account (CMSA). Singapore introduced a system of medical savings accounts in 1984, called Medisave. Every employed citizen is obliged to pay 6 to 8 percent of their income, according to age, into an individual account managed by the state. Savings in the individual medical savings accounts are used to pay for hospital costs and certain selected outpatient costs.
Our second category is voluntary schemes.
This category includes all domestic pre-paid health care financing schemes where access to health services is at the discretion of the individual and authorization of the risk carrier. These schemes encompass many types of arrangements, including employer-based, government-based, community-based, enterprise-based, complementary & supplementary insurance, non-profit institutions serving households (NPISH) insurance, and health care provider schemes. Ghana’s voluntary schemes make up about 20 percent of its total health care funding.
Our third category is out-of-pocket schemes.
We can illustrate our third category, out-of-pocket (OOP) payments by looking at India. Out-of-pocket payments are defined as direct payments made by individuals to health care providers at the time of service. OOP expenditures show the direct financial burden of medical care for the household, which may have a catastrophic effect on its financial situation.
Our fourth category is the non-resident rest of the world financing schemes.
We really do not see this type of financing in the western hemisphere. The initial question is whether the scheme is based in the country or abroad. An example is a Donor Funding Program in the Fiji & Solomon Islands which is supported by Australia and NZ.
Statements of fact and opinions expressed herein are those of the individual authors and are not necessarily those of the Society of Actuaries or the respective authors’ employers.
Susan Mateja is a retired FSA with over 25 years of experience in Group Health and Life Insurance. Susan has co-authored several articles for the AAA’s Contingencies magazine, including a series of six articles, titled “International Corner.” She was a lead for the research project, International Health Care Funding Report. She has also spoken at various conferences, colloquia, and webcasts. She can be reached at
Shereen Sayre is an Associate Member of the Society of Actuaries and a Member of the American Academy of Actuaries. She has worked within consulting firms on employee benefit plans, postretirement medical valuations, individual and group health and long term care as well as disability products. She was a member of the American Academy of Actuaries’ Long Term Care Principles Based Accounting work group and is currently serving within the Society of Actuaries’ Public Health Section. She is serving on the International Actuarial Association's Health Section Council and the Society of Actuaries Health Section Council with her terms ending in the fall of 2023.

# Task
Copy the lines below from the one with "4.30,-10.3" on.

# Data
Calculated interaction energies of C[P@@H]CF and c1cc[nH]c1, C···N (isolated molecules, molecules kept rigid in the shapes that they have in contact, zero with the same shapes far apart, ±0.4 kJ/mol):

distance (Å),interaction energy (kJ/mol)
2.90,-9.4
3.10,-19.2
3.30,-21.3
3.50,-20.1
3.70,-17.7
4.00,-13.7
4.30,-10.3
4.80,-6.4
5.30,-4.1
6.30,-1.9
7.30,-1.0
9.30,-0.4


Electron affinities of radicals, computed (gas phase, 298.15 K, machine-learned potential, ±0.5 kcal/mol)

{"radical": "C[C](N)C(=O)OCF", "anion": "C[C-](N)C(=O)OCF", "electron_affinity_kcal_per_mol": 27.7}
{"radical": "CC([NH])C(=O)OCF", "anion": "CC([NH-])C(=O)OCF", "electron_affinity_kcal_per_mol": 35.5}
{"radical": "C=NC(=O)[CH]S(C)(=O)=O", "anion": "C=NC(=O)[CH-]S(C)(=O)=O", "electron_affinity_kcal_per_mol": 77.7}
{"radical": "[CH2]S(=O)(=O)CC(=O)N=C", "anion": "C=NC(=O)CS([CH2-])(=O)=O", "electron_affinity_kcal_per_mol": 60.6}
{"radical": "CO[C]1CNC1=O", "anion": "CO[C-]1CNC1=O", "electron_affinity_kcal_per_mol": 29.3}
{"radical": "COC1C[N]C1=O", "anion": "COC1C[N-]C1=O", "electron_affinity_kcal_per_mol": 66.8}

# Answer
4.30,-10.3
4.80,-6.4
5.30,-4.1
6.30,-1.9
7.30,-1.0
9.30,-0.4


Electron affinities of radicals, computed (gas phase, 298.15 K, machine-learned potential, ±0.5 kcal/mol)

{"radical": "C[C](N)C(=O)OCF", "anion": "C[C-](N)C(=O)OCF", "electron_affinity_kcal_per_mol": 27.7}
{"radical": "CC([NH])C(=O)OCF", "anion": "CC([NH-])C(=O)OCF", "electron_affinity_kcal_per_mol": 35.5}
{"radical": "C=NC(=O)[CH]S(C)(=O)=O", "anion": "C=NC(=O)[CH-]S(C)(=O)=O", "electron_affinity_kcal_per_mol": 77.7}
{"radical": "[CH2]S(=O)(=O)CC(=O)N=C", "anion": "C=NC(=O)CS([CH2-])(=O)=O", "electron_affinity_kcal_per_mol": 60.6}
{"radical": "CO[C]1CNC1=O", "anion": "CO[C-]1CNC1=O", "electron_affinity_kcal_per_mol": 29.3}
{"radical": "COC1C[N]C1=O", "anion": "COC1C[N-]C1=O", "electron_affinity_kcal_per_mol": 66.8}